Give each line further down that contains "atoms".

## Relaxed crystal structure (calculated, machine-learned potential, ±0.7 kcal/mol per atom)

V4O7F5
Space group P1 (No. 1), 16 atoms in the conventional cell
Cell: a = 5.046 Å, b = 5.088 Å, c = 9.146 Å, α = 90.56 °, β = 105.61 °, γ = 118.74 °
V ×1 at 0.5539 0.2863 0.7536; neighbours 4 O at 1.61–2.21 Å, 2 F at 1.88–2.05 Å
V ×1 at 0.0350 0.5266 0.5271; neighbours 4 O at 1.62–2.01 Å, 2 F at 2.01–2.12 Å
V ×1 at 0.4944 0.7569 0.2667; neighbours 3 O at 1.62–2.02 Å, 3 F at 1.88–2.05 Å
V ×1 at 0.0485 0.0456 0.0251; neighbours 3 O at 1.63–2.25 Å, 3 F at 1.88–2.08 Å
O ×1 at 0.3016 0.4451 0.6322; neighbours 2 V at 1.66–1.94 Å
O ×1 at 0.8192 0.6022 0.8657; neighbours 2 V at 1.61–2.25 Å
O ×1 at 0.2770 0.7064 0.3778; neighbours 2 V at 1.62–2.01 Å
O ×1 at 0.7086 0.2760 0.6144; neighbours 2 V at 1.68–1.92 Å
O ×1 at 0.1555 0.3773 0.1150; neighbours 2 V at 1.63–2.02 Å
O ×1 at 0.3175 0.9698 0.1246; neighbours 2 V at 1.63–2.00 Å
O ×1 at 0.1406 0.8527 0.6181; neighbours 2 V at 1.62–2.21 Å
F ×1 at 0.8592 0.1275 0.3711; neighbours 2 V at 1.88–2.12 Å
F ×1 at 0.2228 0.1855 0.8656; neighbours 2 V at 1.88–2.05 Å
F ×1 at 0.6491 0.0233 0.8701; neighbours 2 V at 1.88–2.08 Å
F ×1 at 0.6826 0.5262 0.3602; neighbours 2 V at 1.92–2.01 Å
F ×1 at 0.7343 0.7926 0.1127; neighbours 2 V at 1.88–2.05 Å
Volume 195.6 Å³ per formula unit, formation energy -950 kcal/mol

Space group P1 (No. 1), 16 atoms in the conventional cell